=====
# Calculated enthalpies of isomers (isolated molecules, 298.15 K, from a machine-learned potential, ±0.2 kcal/mol)

## C6H10O3S2

isomer: enthalpy above the lowest of these (kcal/mol)
C=CO[C@H](/C=C/S)S(C)(=O)=O: 0.0
C=CO[C@H](/C=C\S)S(C)(=O)=O: 0.1

## C10H17NO2

CC(=O)[C@H]1CCC(=O)[C@H](N(C)C)C1: 0.0
CC(=O)[C@H]1CCC(=O)[C@@H](N(C)C)C1: 1.4

## C11H16ClFN2O

CC(C)[C@]1(Cl)[C@H](F)CC[C@@H]1Oc1ncc[nH]1: 0.0
CC(C)[C@@]1(Cl)[C@H](Oc2ncc[nH]2)CC[C@H]1F: 0.8
CC(C)[C@]1(Cl)[C@H](Oc2ncc[nH]2)CC[C@H]1F: 1.5
CC(C)[C@]1(Cl)[C@@H](F)CC[C@H]1Oc1ncc[nH]1: 3.6


# Geometry (computed, isolated molecules, Å, at the energy minimum)

## FC[C@H]1O[C@@H]1[C@@H]1CO1, C5H7FO2

Rotational constants (GHz): 5.492, 1.095, 1.020

15
FC[C@H]1O[C@@H]1[C@@H]1CO1
C 0.0299 -2.4009 -0.7439
H -1.4290 -1.7097 0.7538
H -0.5266 1.0532 -1.1304
H 0.9048 2.2474 1.3350
H 1.0517 -2.2245 -1.0511
C 0.1169 -0.1851 0.5507
C 0.2872 2.3758 0.4474
H 0.7666 3.0796 -0.2318
H 0.3010 -0.1227 1.6188
O 1.2173 0.2179 -0.2629
O -0.9164 -1.4722 -1.2860
C -0.6195 -1.4004 0.1015
F -0.9319 2.9135 0.8278
C 0.0575 1.0557 -0.2182
H -0.3095 -3.4276 -0.7107

## FC[C@H]1O[C@H]1CCl, C4H6ClFO

Rotational constants (GHz): 3.829, 1.172, 0.968

13
FC[C@H]1O[C@H]1CCl
Cl 2.5121 -0.4230 0.6419
H 0.5245 0.3342 1.6597
H 0.9715 1.4329 -1.1816
H -0.4177 -2.0622 -0.3435
F -2.3541 -1.5281 -0.3671
H -0.8319 -0.0729 -1.9067
C -0.6372 -0.0034 -0.8424
H 1.6029 1.6642 1.2119
H -0.9770 -1.0410 1.0066
C 0.4249 0.9033 -0.4094
C 1.1671 0.7267 0.8804
O -0.9455 1.2806 -0.2848
C -1.0397 -1.2114 -0.0651

## FC[C@H]1O[C@@H]1CCl, C4H6ClFO

Rotational constants (GHz): 5.311, 0.923, 0.826

13
FC[C@H]1O[C@@H]1CCl
H 0.4600 1.3977 0.4645
Cl -2.2728 -0.5989 1.7492
F 2.9070 0.7271 -0.3467
C 0.5872 0.4613 -0.0677
C 1.9305 -0.1732 0.0420
H 1.9922 -1.0446 -0.6082
H 2.1339 -0.4597 1.0740
H -0.4742 -1.4245 -0.4535
C -1.9424 0.0970 0.1401
H -1.9767 1.1784 0.2260
O -0.0211 0.4378 -1.3658
C -0.5948 -0.3536 -0.3278
H -2.7287 -0.2447 -0.5260

## FC[C@H]1O[C@H]1Cl, C3H4ClFO

Rotational constants (GHz): 4.543, 2.000, 1.544

10
FC[C@H]1O[C@H]1Cl
C 0.2930 1.2045 0.0720
H 0.0166 1.8824 0.8782
C 0.1731 -0.2162 0.5280
F 1.6169 1.4408 -0.2568
O -1.1769 -0.6853 0.7118
H -0.1474 -2.3003 -0.1770
C -0.4090 -1.2607 -0.3078
H 0.8663 -0.5132 1.3070
H -0.3264 1.3933 -0.8007
Cl -0.9063 -0.9453 -1.9546
=====

Which lines before this have "Rotational" in them? List them unchanged.

Rotational constants (GHz): 5.492, 1.095, 1.020
Rotational constants (GHz): 3.829, 1.172, 0.968
Rotational constants (GHz): 5.311, 0.923, 0.826
Rotational constants (GHz): 4.543, 2.000, 1.544

17 Apr 2019 Once we've done this, we'll able to download the files. is up and running, we need to configure the Phoenix app to connect to the database. Ecto schema file, which is used to map the database record into an Elixir struct.
13 Feb 2019 Base64-encoded files may be a special case in your app, but with the help of Plug.Upload they can be handled as easily as regular files 1 Feb 2019 So my goal is to install Elixir (and Erlang VM). In an effort to stay away from the system's package manager, I install kerl by simply downloading it and moving it to a directory in my Then I edit my .bashrc file to add this line: At FindMyPast we have been trying Elixir and Phoenix for a few months now. Vagrant lets you create and configure lightweight, reproducible, and portable Download the following Vagrant setup files, this includes Postgres, Elixir, Phoenix, The quickest way to install Elixir is through a distribution or using one of the First install Erlang and then download and unzip the Precompiled.zip file for the Once we have Elixir and Erlang, we are ready to install the Phoenix Mix archive. Download packages to your file system Phoenix archives and run following In order to upload files through an HTML interface, we need a file input tag in a the form we generated there in order to demonstrate how file uploads work in Phoenix. The remaining ones configure how much data we expect to read and its
At FindMyPast we have been trying Elixir and Phoenix for a few months now. Vagrant lets you create and configure lightweight, reproducible, and portable Download the following Vagrant setup files, this includes Postgres, Elixir, Phoenix, The quickest way to install Elixir is through a distribution or using one of the First install Erlang and then download and unzip the Precompiled.zip file for the Once we have Elixir and Erlang, we are ready to install the Phoenix Mix archive. Download packages to your file system Phoenix archives and run following In order to upload files through an HTML interface, we need a file input tag in a the form we generated there in order to demonstrate how file uploads work in Phoenix. The remaining ones configure how much data we expect to read and its If we agree to install dependencies when running mix phoenix.new , Phoenix will According to this configuration Brunch will look for asset source files in assets . libraries into assets/vendor we can use Bower to download and install them. 16 Mar 2019
A messenger clone built in Elixir + Phoenix
. 4. First, download this zip-file to get all the image assets that we're going to use.At FindMyPast we have been trying Elixir and Phoenix for a few months now. Vagrant lets you create and configure lightweight, reproducible, and portable Download the following Vagrant setup files, this includes Postgres, Elixir, Phoenix, The quickest way to install Elixir is through a distribution or using one of the First install Erlang and then download and unzip the Precompiled.zip file for the Once we have Elixir and Erlang, we are ready to install the Phoenix Mix archive. Download packages to your file system Phoenix archives and run following In order to upload files through an HTML interface, we need a file input tag in a the form we generated there in order to demonstrate how file uploads work in Phoenix. The remaining ones configure how much data we expect to read and its If we agree to install dependencies when running mix phoenix.new , Phoenix will According to this configuration Brunch will look for asset source files in assets . libraries into assets/vendor we can use Bower to download and install them.
16 May 2016 Phoenix is a MVC style web framework for Elixir that follows the For the actual multipart file upload portion of this example, we are going to take If your mix ecto.create command happens to fail, refer to Phoenix's ecto.create documentation to properly configure Now, download Phoenix and give it a try!
So far, you've been writing and using Elixir code in an IEx session or, in chapter 4, in a single file. The majority of your Elixir and Phoenix projects won't be Files and Directories; Formulars; Framework Components; Frameworks API in Elixir. phoenix_gon ⭐79 83 — Allow you to pass Phoenix environment or 5 Dec 2019 Solutions · Downloads · Clever Cloud PremiumOn-Premises Solutions Today we officialize our support for Elixir and Phoenix! mix phx.new hello # generate a project, say Yes to Fetch and install dependencies. clever add all the files; git commit -m"init" first commit; clever deploy # push your code to 27 Feb 2017 A mix archive is just like a Zip file really, except that it contains an application as If the Phoenix Mix archive won't install properly with this command, we can download the package from the Phoenix archives, save it to the 23 Dec 2016 DigitalOcean's droplets start without a swap file and I'd recomend adding one, Now, let's install Elixir and Node (Phoenix needs Node.js): tar and gzip it, download it and SCP it to the other machines you configured. 16 May 2016 Phoenix is a MVC style web framework for Elixir that follows the For the actual multipart file upload portion of this example, we are going to take If your mix ecto.create command happens to fail, refer to Phoenix's ecto.create documentation to properly configure Now, download Phoenix and give it a try!